Input.
<<<
Lowest-energy products of mixtures of solids, 0 K (calculated, from a machine-learned potential)

SrBr2 + Ba -> Sr + BaBr2   -37 ± 8 kJ/mol
TcO2 + GeO2: no products of lower energy found
Yb2S3 + SnS2: no products of lower energy found
LiBr + HgBr2: no products of lower energy found
CF4 + MoF6: no products of lower energy found
NdN + PrN: no products of lower energy found
GdCl3 + HCl: no products of lower energy found
SiI4 + 4 Ni -> 2 NiI2 + Ni2Si   -145 ± 17 kJ/mol
TcS2 + Tm2S3: no products of lower energy found
CoF2 + Pb: no products of lower energy found

* * *

Crystal structures (±0.7 kcal/mol per atom)

### SrCa3N2Br2
Space group Pm (No. 6), 8 atoms in the conventional cell
Cell: a = 6.502 Å, b = 3.752 Å, c = 7.279 Å, β = 107.37 °
Sr ×1 at 0.2711 0.0000 0.3118; neighbours 3 N at 2.57 Å, 3 Br at 3.11–3.13 Å
Ca ×1 at 0.7757 0.5000 0.3326; neighbours 3 N at 2.45–2.47 Å, 3 Br at 3.17–3.21 Å
Ca ×1 at 0.7259 0.0000 0.6794; neighbours 3 N at 2.46 Å, 3 Br at 3.04–3.06 Å
Ca ×1 at 0.2268 0.5000 0.6791; neighbours 3 N at 2.50 Å, 3 Br at 3.08–3.11 Å
Br ×1 at 0.9907 0.5000 0.9888; neighbours 4 Ca at 3.04–3.21 Å, 2 Sr at 3.13 Å
Br ×1 at 0.5060 0.0000 0.9965; neighbours 5 Ca at 3.06–3.17 Å, 1 Sr at 3.11 Å
N ×1 at 0.5070 0.5000 0.5071; neighbours 4 Ca at 2.45–2.50 Å, 2 Sr at 2.57 Å
N ×1 at 0.9968 0.0000 0.5047; neighbours 5 Ca at 2.46–2.50 Å, 1 Sr at 2.58 Å
Volume 169.5 Å³ per formula unit, formation energy -286 kcal/mol

---

### MgTm2Se4
Space group Pca2_1 (No. 29), 56 atoms in the conventional cell
Cell: a = 13.042 Å, b = 7.741 Å, c = 13.181 Å
Tm ×4 at 0.1078 0.8799 0.6863; neighbours 6 Se at 2.75–2.82 Å
Tm ×4 at 0.1300 0.3797 0.3255; neighbours 6 Se at 2.74–2.84 Å
Tm ×4 at 0.1320 0.6248 0.9899; neighbours 7 Se at 2.80–3.05 Å
Tm ×4 at 0.1330 0.1246 0.9883; neighbours 7 Se at 2.80–3.04 Å
Mg ×4 at 0.1064 0.3738 0.6888; neighbours 6 Se at 2.65–2.80 Å
Mg ×4 at 0.1283 0.8728 0.3219; neighbours 6 Se at 2.66–2.76 Å
Se ×4 at 0.0112 0.8763 0.8774; neighbours 1 Mg at 2.76 Å, 4 Tm at 2.79–2.91 Å
Se ×4 at 0.0362 0.3751 0.1309; neighbours 1 Mg at 2.80 Å, 4 Tm at 2.82–2.98 Å
Se ×4 at 0.0174 0.3726 0.8706; neighbours 2 Mg at 2.66–2.76 Å, 3 Tm at 2.78–2.92 Å
Se ×4 at 0.0420 0.8725 0.1361; neighbours 2 Mg at 2.70–2.80 Å, 3 Tm at 2.82–3.00 Å
Se ×4 at 0.2134 0.8742 0.5056; neighbours 1 Mg at 2.66 Å, 3 Tm at 2.75–2.80 Å
Se ×4 at 0.2137 0.3753 0.5184; neighbours 1 Mg at 2.65 Å, 3 Tm at 2.77–2.81 Å
Se ×4 at 0.2298 0.1250 0.7788; neighbours 2 Mg at 2.75–2.78 Å, 3 Tm at 2.76–3.04 Å
Se ×4 at 0.2278 0.6273 0.7785; neighbours 2 Mg at 2.73–2.79 Å, 3 Tm at 2.74–3.05 Å
Volume 166.3 Å³ per formula unit, formation energy -315 kcal/mol

* * *

Reaction energies between solids at 0 K

3 SrBr2 + Lu2O3 = 3 SrO + 2 LuBr3   175 ± 5 kcal/mol
3 K2O + Ca3N2 = 2 K3N + 3 CaO   -18 ± 11 kcal/mol
Na2S + BeCl2 = 2 NaCl + BeS   -50 ± 3 kcal/mol
3 Li2O + La2Se3 = 3 Li2Se + La2O3   -33 ± 10 kcal/mol
3 Na2Se + 2 YI3 = 6 NaI + Y2Se3   -104 ± 12 kcal/mol
2 ScBr3 + La2S3 = Sc2S3 + 2 LaBr3   -51 ± 7 kcal/mol
3 CaO + Sc2Te3 = 3 CaTe + Sc2O3   -101 ± 8 kcal/mol
3 AgBr + NdN = Ag3N + NdBr3   15 ± 6 kcal/mol
4 GdBr3 + 3 ZrTe2 = 2 Gd2Te3 + 3 ZrBr4   110 ± 17 kcal/mol
3 CdSe + Sc2S3 = 3 CdS + Sc2Se3   22 ± 8 kcal/mol

* * *

Lowest-energy products of mixtures of solids, 0 K

SrBr2 + Eu: no products of lower energy found

Er2O3 + PuO2: no products of lower energy found

PbF4 + VF5: no products of lower energy found

* * *

Reaction energies between solids at 0 K
>>>

To do.
One line before this contains "### MgTm2Se4". Quote it in full.

Result.
### MgTm2Se4